'''
## Crystal structures (computed, from a machine-learned potential, ±0.03 eV per atom)

Pb7Br2F12
Space group P-6 (No. 174), 21 atoms in the conventional cell
Cell: a = 10.255 Å, c = 3.973 Å
Pb ×3 at 0.2560 0.0228 0.5000; neighbours 5 F at 2.39–2.82 Å, 2 Br at 3.21 Å
Pb ×3 at 0.3802 0.4402 0.0000; neighbours 7 F at 2.42–2.71 Å, 2 Br at 3.27 Å
Pb ×1 at 0.6667 0.3333 0.5000; neighbours 9 F at 2.46–2.71 Å
Br ×1 at 0.3333 0.6667 0.5000; neighbours 6 Pb at 3.27 Å
Br ×1 at 0.0000 0.0000 0.0000; neighbours 6 Pb at 3.21 Å
F ×3 at 0.0912 0.3729 0.0000; neighbours 4 Pb at 2.39–2.71 Å
F ×3 at 0.7940 0.5386 0.0000; neighbours 3 Pb at 2.42–2.71 Å
F ×3 at 0.2321 0.2848 0.5000; neighbours 4 Pb at 2.39–2.82 Å
F ×3 at 0.9431 0.4498 0.5000; neighbours 4 Pb at 2.42–2.52 Å
Volume 361.9 Å³ per formula unit, formation energy −45.02 eV per formula unit

PbBrF
Space group P4/nmm (No. 129), 6 atoms in the conventional cell, origin choice 2
Cell: a = 4.140 Å, c = 7.525 Å
Pb ×2 at 0.7500 0.7500 0.8071; neighbours 4 F at 2.53 Å, 5 Br at 3.16–3.43 Å
Br ×2 at 0.2500 0.2500 0.6490; neighbours 5 Pb at 3.16–3.43 Å
F ×2 at 0.2500 0.7500 0.0000; neighbours 4 Pb at 2.53 Å
Volume 64.5 Å³ per formula unit, formation energy −5.01 eV per formula unit

Pb3BrF5
Space group Cm (No. 8), 18 atoms in the conventional cell
Cell: a = 19.012 Å, b = 4.171 Å, c = 4.231 Å, β = 90.22 °
Pb ×2 at 0.4368 0.0000 0.7107; neighbours 8 F at 2.49–2.65 Å
Pb ×2 at 0.2851 0.5000 0.2083; neighbours 5 F at 2.45–2.61 Å, 4 Br at 3.19 Å
Pb ×2 at 0.5898 0.5000 0.2122; neighbours 6 F at 2.44–2.59 Å, 2 Br at 3.30–3.33 Å
Br ×2 at 0.2241 0.0000 0.7080; neighbours 6 Pb at 3.19–3.33 Å
F ×2 at 0.3655 0.5000 0.7099; neighbours 4 Pb at 2.49–2.61 Å
F ×2 at 0.3610 0.0000 0.2104; neighbours 4 Pb at 2.54–2.56 Å
F ×2 at 0.5231 0.5000 0.7126; neighbours 4 Pb at 2.46–2.65 Å
F ×2 at 0.1561 0.5000 0.2047; neighbours 3 Pb at 2.44 Å
F ×2 at 0.5091 0.0000 0.2132; neighbours 4 Pb at 2.52–2.59 Å
Volume 167.7 Å³ per formula unit, formation energy −18.70 eV per formula unit

Rb3BrF12
Space group C2 (No. 5), 32 atoms in the conventional cell
Cell: a = 9.125 Å, b = 9.806 Å, c = 7.291 Å, β = 104.85 °
Rb ×2 at 0.5000 0.5432 0.0000; neighbours 8 F at 2.86–3.34 Å, 2 Br at 3.71 Å
Rb ×4 at 0.2936 0.7688 0.4901; neighbours 9 F at 2.69–3.62 Å, 2 Br at 3.36–3.45 Å
Br ×2 at 0.5000 0.4733 0.5000; neighbours 6 Rb at 3.36–3.71 Å
F ×4 at 0.6149 0.9679 0.1651; neighbours 1 Rb at 3.12 Å
F ×4 at 0.3139 0.0930 0.8564; neighbours 2 Rb at 3.01–3.33 Å
F ×4 at 0.4258 0.2068 0.2977; neighbours 2 Rb at 2.89–3.35 Å
F ×4 at 0.5550 0.7738 0.7859; neighbours 3 Rb at 2.72–2.86 Å
F ×4 at 0.2487 0.8552 0.1296; neighbours 2 Rb at 2.69–2.89 Å
F ×4 at 0.6382 0.0749 0.7534; neighbours 3 Rb at 3.27–3.62 Å
Volume 315.3 Å³ per formula unit, formation energy −14.25 eV per formula unit

RbSbBrF3
Space group P-1 (No. 2), 12 atoms in the conventional cell
Cell: a = 4.406 Å, b = 7.627 Å, c = 8.865 Å, α = 110.22 °, β = 100.59 °, γ = 104.02 °
Rb ×2 at 0.9877 0.3102 0.6540; neighbours 7 F at 2.78–3.21 Å, 3 Br at 3.46–3.82 Å
Sb ×2 at 0.3050 0.1612 0.2090; neighbours 3 F at 1.94–1.97 Å, 2 Br at 3.06–3.08 Å
Br ×2 at 0.4313 0.7648 0.0674; neighbours 2 Sb at 3.06–3.08 Å, 3 Rb at 3.46–3.82 Å
F ×2 at 0.6061 0.5552 0.6794; neighbours 1 Sb at 1.94 Å, 2 Rb at 2.78–2.83 Å
F ×2 at 0.6987 0.8775 0.5833; neighbours 1 Sb at 1.97 Å, 3 Rb at 2.89–3.02 Å
F ×2 at 0.2229 0.7616 0.6977; neighbours 1 Sb at 1.95 Å, 2 Rb at 2.90–3.21 Å
'''

Count the lines further up that hold "per"?

5